Friday, March 18, 2011

Reading and Writing Poetry

Emma told me recently that writing poetry (and reading it) not only gives her ideas for her novel, but also makes her feel more creative. This surprised me. Although I used to teach fiction and poetry writing workshops, it never occurred to me that the two could be of benefit to each other. But it’s obvious really. Part of what makes a great poem—movement and strong imagery—also contributes to great fiction.
Back in May 1998, I set myself the task of writing a short poem every day. It’s not that difficult if you think of them as haikus: short and sweet.
What was interesting about this project to me was that I had to be deliberately aware of the something deeper that’s always going on. And re-reading these poems today, I could remember what inspired me to write most of them.
For example on May 6th, 1998:

Her heart
travels straight up the lead
into my palm…
As I recall, I was walking Lily very late at night and we passed by a bizarre girl. Even though it was a warm night, she was dressed in heavy, dark winter clothing from head to toe, and vibrating with anger. She terrified Lily who started barking madly—I could actually feel her doggie heart pounding at the end of the lead.
I’ve never done much with my poetry because I really don’t consider myself to be a poet. I think it’s partly because that kind of writing tends to be such a personal thing, you don’t want to admit to it unless you can polish your words up properly. (It’s a lot more fun not to feel you have to, though).
I had to laugh when I picked up the latest issue of The Oprah Magazine. There are several articles on poetry, but the P-word does not appear on the cover. Maybe the editors were afraid they would scare prospective readers away with the word POETRY, so they chose instead to lure them in by promising …How to Inspire the Best in You: Words That Sooth, Ideas That Delight—36 Pages You’ll Want to Keep Forever!
Enough said.

Bond lengths by coordination number (computed)

| bond | neighbours | average length, median (Å) | average length, middle 80% (Å) | crystals | example |
| --- | --- | --- | --- | --- | --- |
| Hg–N | 2 | 2.03 | 2.02–2.26 | 8 | Hg2NI |

---

bond,neighbours,"average length, median (Å)","average length, middle 80% (Å)",crystals,example
Ir–S,6,2.39,2.35–2.41,13,MgCu2Ir4S8

---

bond,neighbours,"average length, median (Å)","average length, middle 80% (Å)",crystals,example
Dy–N,6,2.44,2.30–2.48,4,DyN

---

bond: Eu–Se, Eu–Se, Eu–Se
neighbours: 6, 8, 9
average length, median (Å): 3.07, 3.22, 3.28
average length, middle 80% (Å): 2.88–3.09, 3.10–3.29, 3.04–3.31
crystals: 13, 22, 5
example: MgEu2Se4, EuDy2Se4, Eu2Ge2Se5
(end of the data)

Thursday, March 03, 2011

The text is interrupted here by a table of results:
<<<
Relaxed crystal structures (calculated, from a machine-learned potential, ±1.2 kcal/mol per atom)

### MnRhAs
Space group P-62m (No. 189), 9 atoms in the conventional cell
Cell: a = 6.454 Å, c = 3.696 Å
Mn ×3 at 0.4093 0.4093 0.0000
As ×1 at 0.0000 0.0000 0.0000
As ×2 at 0.6667 0.3333 0.5000
Rh ×3 at 0.2542 0.0000 0.5000
Volume 44.4 Å³ per formula unit, formation energy -35 kcal/mol
Same arrangement of atoms: MgHoTl, MgLuTl, NaSrP, PrAuIn

---

### MnRuAs
Space group P-62m (No. 189), 9 atoms in the conventional cell
Cell: a = 6.490 Å, c = 3.616 Å
Mn ×3 at 0.5950 0.0000 0.5000
As ×2 at 0.3333 0.6667 0.0000
As ×1 at 0.0000 0.0000 0.5000
Ru ×3 at 0.0000 0.2563 0.0000
Volume 44.0 Å³ per formula unit, formation energy -24 kcal/mol
Same arrangement of atoms: TiMnAs

-----

# Crystal structures (calculated, ±5 kJ/mol per atom)

### BiO2
Space group P-1 (No. 2), 12 atoms in the conventional cell
Cell: a = 4.106 Å, b = 6.558 Å, c = 7.225 Å, α = 106.63 °, β = 105.62 °, γ = 91.61 °
Bi ×2 at 0.2740 0.7365 0.5293
Bi ×2 at 0.0320 0.2652 0.0615
O ×2 at 0.2142 0.3858 0.4351
O ×2 at 0.5719 0.2830 0.1424
O ×2 at 0.0822 0.0059 0.1927
O ×2 at 0.1125 0.6031 0.1837
Volume 44.6 Å³ per formula unit, formation energy -266 kJ/mol

---

### CdCo3P8O24
Space group C2 (No. 5), 72 atoms in the conventional cell
Cell: a = 11.848 Å, b = 8.408 Å, c = 9.870 Å, β = 118.28 °
Cd ×2 at 0.5000 0.0529 0.0000
Co ×4 at 0.2528 0.7556 0.2514
Co ×2 at 0.5000 0.9498 0.5000
P ×4 at 0.6879 0.4960 0.9395
P ×4 at 0.8004 0.0011 0.5436
P ×4 at 0.9852 0.2302 0.7675
P ×4 at 0.0041 0.7686 0.7166
O ×4 at 0.9481 0.3680 0.8276
O ×4 at 0.0356 0.6233 0.6593
O ×4 at 0.7883 0.5874 0.9211
O ×4 at 0.6983 0.9163 0.5654
O ×4 at 0.8612 0.1231 0.6818
O ×4 at 0.6302 0.3738 0.7992
O ×4 at 0.5737 0.6153 0.9059
O ×4 at 0.9124 0.8782 0.5745
O ×4 at 0.5470 0.7574 0.6665
O ×4 at 0.9459 0.7565 0.8226
O ×4 at 0.2264 0.9191 0.0882
O ×4 at 0.7640 0.0789 0.3960
Volume 432.9 Å³ per formula unit, formation energy -7884 kJ/mol

---

### Li2H2NBr
Space group P1 (No. 1), 48 atoms in the conventional cell
Cell: a = 8.315 Å, b = 8.975 Å, c = 10.693 Å, α = 82.29 °, β = 88.20 °, γ = 89.76 °
Li ×1 at 0.1191 0.6826 0.7184
Li ×1 at 0.3563 0.8732 0.4217
Li ×1 at 0.8681 0.2099 0.0853
Li ×1 at 0.6120 0.3975 0.7847
Li ×1 at 0.6153 0.6817 0.6993
Li ×1 at 0.8787 0.8163 0.1792
Li ×1 at 0.3821 0.2782 0.3217
Li ×1 at 0.1055 0.3972 0.7997
Li ×1 at 0.3836 0.1399 0.5641
Li ×1 at 0.0906 0.5868 0.0447
Li ×1 at 0.6003 0.4914 0.4542
Li ×1 at 0.9030 0.9471 0.9316
Li ×1 at 0.6256 0.0472 0.3591
Li ×1 at 0.8432 0.6315 0.8944
Li ×1 at 0.3481 0.4545 0.6068
Li ×1 at 0.1361 0.0356 0.1518
H ×1 at 0.6495 0.1663 0.5505
H ×1 at 0.4327 0.3617 0.9988
H ×1 at 0.5095 0.3979 0.0119
H ×1 at 0.1680 0.9721 0.8888
H ×1 at 0.8754 0.0576 0.3780
H ×1 at 0.6580 0.5662 0.8462
H ×1 at 0.1543 0.5149 0.6529
H ×1 at 0.8680 0.9792 0.4115
H ×1 at 0.1499 0.9016 0.9329
H ×1 at 0.4138 0.3559 0.4686
H ×1 at 0.9132 0.7320 0.0324
H ×1 at 0.6575 0.0928 0.5923
H ×1 at 0.9277 0.0110 0.0992
H ×1 at 0.5650 0.5154 0.6203
H ×1 at 0.0605 0.5624 0.8821
H ×1 at 0.4128 0.0758 0.3975
Br ×1 at 0.8682 0.8462 0.7139
Br ×1 at 0.6237 0.7735 0.3272
Br ×1 at 0.1363 0.3121 0.1727
Br ×1 at 0.3596 0.2322 0.7815
Br ×1 at 0.3678 0.8453 0.6569
Br ×1 at 0.1461 0.7943 0.2877
Br ×1 at 0.6749 0.2992 0.2417
Br ×1 at 0.8565 0.2329 0.8515
N ×1 at 0.9903 0.4819 0.4289
N ×1 at 0.4629 0.7030 0.0316
N ×1 at 0.1249 0.1547 0.5531
N ×1 at 0.3922 0.0357 0.0785
N ×1 at 0.9952 0.1757 0.5596
N ×1 at 0.5207 0.0325 0.0527
>>>

Fifth Year Blogiversary

Pasted in at this point: numbers from a calculation
Bond lengths by coordination number (calculated, machine-learned potential)

| bond | neighbours | average length, median (Å) | average length, middle 80% (Å) | crystals | example |
| --- | --- | --- | --- | --- | --- |
| Al(III)–Se | 4 | 2.38 | 2.36–2.39 | 21 | CdAl2Se4 |
| Ga(III)–Se | 4 | 2.41 | 2.39–2.43 | 33 | AgCd2GaSe4 |
| In(III)–Se | 4 | 2.58 | 2.57–2.60 | 35 | CdIn2Se4 |

| bond | neighbours | average length, median (Å) | average length, middle 80% (Å) | crystals | example |
| --- | --- | --- | --- | --- | --- |
| B–N | 3 | 1.45 | 1.43–1.47 | 36 | Ca3B3N5 |
| Al–N | 3 | 1.85 | 1.80–1.96 | 9 | Ba3AlN3 |
| Ga–N | 3 | 1.91 | 1.87–2.14 | 17 | Sr4GaCN5 |
| In–N | 3 | 2.23 | 2.10–2.35 | 15 | Ca3InN3 |
| Tl–N | 3 | 2.83 | 2.62–2.91 | 4 | Tl2FeC5N6O |

| bond | neighbours | average length, median (Å) | average length, middle 80% (Å) | crystals | example |
| --- | --- | --- | --- | --- | --- |
| B–N | 4 | 1.62 | 1.53–1.64 | 13 | AlBN2 |
| Al–N | 4 | 1.89 | 1.85–1.91 | 97 | Al3GaN4 |
| Ga–N | 4 | 1.95 | 1.93–2.00 | 83 | GaVN2 |
| In–N | 4 | 2.16 | 2.13–2.24 | 34 | In2GaN3 |
| Tl–N | 4 | 2.86 | 2.23–2.98 | 5 | TlAgC2N2 |

Si(IV)–F: neighbours 6; average length, median 1.69 Å; average length, middle 80% 1.68–1.69 Å; crystals 15; example Cs2KSiF7. Ge(IV)–F: neighbours 6; average length, median 1.79 Å; average length, middle 80% 1.79–1.79 Å; crystals 13; example K2GeF6. Sn(IV)–F: neighbours 6; average length, median 1.95 Å; average length, middle 80% 1.95–1.96 Å; crystals 23; example LaSnF7. Pb(IV)–F: neighbours 6; average length, median 2.04 Å; average length, middle 80% 2.03–2.05 Å; crystals 7; example MgPbF6.

| bond | neighbours | average length, median (Å) | average length, middle 80% (Å) | crystals | example |
| --- | --- | --- | --- | --- | --- |
| C–O | 3 | 1.28 | 1.27–1.29 | 1548 | Na2ScCPO7 |
| Si–O | 3 | 1.69 | 1.59–1.77 | 58 | Mg14BiSiO16 |
| Ge–O | 3 | 1.92 | 1.81–1.98 | 30 | K2Ge2O3 |
| Sn–O | 3 | 2.14 | 2.05–2.21 | 172 | ZnSn2O4 |
| Pb–O | 3 | 2.23 | 2.17–2.32 | 62 | Rb2Pb4O7 |

Si–O: neighbours 6; average length, median 1.79 Å; average length, middle 80% 1.76–1.82 Å; crystals 120; example Li5Cr17Si2O32. Ge–O: neighbours 6; average length, median 1.88 Å; average length, middle 80% 1.85–1.92 Å; crystals 551; example Mn2GeO4. Sn–O: neighbours 6; average length, median 2.05 Å; average length, middle 80% 2.01–2.09 Å; crystals 1436; example Ca5TiSn4B10O30. Pb–O: neighbours 6; average length, median 2.20 Å; average length, middle 80% 2.14–2.59 Å; crystals 183; example Pb3O4.
-- end --

Just this morning I realized that I’ve been blogging for five years today. Obviously not always faithfully or with consistent quality, but I’ve never thought seriously of it giving up.
It was Carmi who encouraged me to start a blog, and who could ask for a better cheerleader or mentor? Frankly, her enthusiasm, energy and willingness to try something new gave me the courage to try it myself. I have to admit I needed that push because my tendency is go inside rather than outside, and keeping a blog is a good way to stay connected to the big picture. True, I wish I had the drive to post original art several times a week and to write something transformational, but when you get right down to it, you have to blog in the way that’s best for you and groove to your own inner timing, even if is kind of hit and miss.
One of the good things about blogging is that you become accountable to yourself and others. Three or four years ago, I was posting a digital ATC here on a regular basis. That activity, more than anything else, helped me to develop my Photoshop skills. But developing your creativity is just one of the benefits of blogging. For me, the most important thing has been establishing important friendships with people I would probably never have met in the pre-blogging universe. It’s exciting to know there are so many kindred spirits out there to share the world with, so thank you for stopping by and being one of my readers!